Online Flower Shop Singapore

Flowers are a traditional way to express sentiments, and this online flower shop singapore offers an array of bouquets for all occasions. The website features an easy ordering process and helpful customer support. This luxury floral studio takes bespoke flower arrangements to another level. From a classic rose to their stunning winged pony glow unicorn … Read more

Comment être un bon photographe de mariage

En tant que photographe mariage vous devez être prêt à tout ce qui pourrait survenir ce jour-là. Qu’il pleuve ou qu’il y ait un changement soudain de temps, avoir un plan de secours peut faire toute la différence. Être créatif est également essentiel. Vous pouvez capturer des photos uniques en utilisant différents angles et en … Read more

Septic Tank Treatment Requires Responsible Waste Disposal

A septic tank needs to be inspected and pumped regularly. But it also requires responsible waste disposal. Some household chemicals like disinfecting cleaners or bleach kill the bacteria in a septic system, causing costly problems. Wet wipes, tissues, and coffee grounds should never be flushed (only toilet paper is acceptable). There are several types of … Read more

Tapis pour filles – Comment choisir la bonne taille de tapis pour fille pour votre lit

Les tapis fille offrent l’occasion idéale d’incorporer des couleurs amusantes et des motifs fantaisistes. Ces tapis égayeront à coup sûr n’importe quelle pièce avec style et talent. Les lits king-size facilitent encore plus l’achat de tapis, car un tapis de 8 x 10 pieds s’adaptera confortablement sous le lit et s’étendra suffisamment loin pour englober … Read more

How to Compare Money Transfer Services

In today’s fast-paced world, managing finances effectively is crucial. Whether you’re a business owner processing daily transactions or an individual making frequent cash transfers, ensuring accuracy and efficiency is essential. Two tools that can significantly streamline your cash handling processes are currency counters and money transfer apps. Currency Counters: A Quick and Accurate Solution currency … Read more

A Guide to Tropical Art

tropical art evokes an exotic, paradisiacal atmosphere. The most famous example is Henri Rousseau’s jungle paintings, although the artist never saw a rainforest in person and relied on children’s book drawings, Paris botanical gardens and tableaux of taxidermy wild creatures. Complement a minimalist space with framed tropical artwork featuring swaying palm fronds and kaleidoscopic sunsets. … Read more

The Day of the Lord

The Day of the Lord is a key phrase that appears frequently in the Old Testament prophets, particularly in the books of Isaiah, Joel, and Zephaniah. It refers to God’s future divine intervention in world events, bringing both judgment and blessing. The Day of the Lord will consist of two phases: a period of darkness, … Read more

The Health Benefits of Organic Coffee

Coffee can be a healthy part of your diet, if consumed in moderation. It has many potential health benefits, including heart and brain health. Fairtrade has raised its Minimum Price to a level that can enable farmers to make progress toward living incomes. The new prices reflect the impact of climate change and increased global … Read more

How many lines below contain "last"?

+++
Computed conformers of CC#C[C@@H]1C(=O)N[C@H]1c1ccncc1 (isolated molecules, atoms numbered as in the SMILES, hydrogens last, machine-learned potential, ±0.004 eV)

{"conformer": "1", "shape": "N7-C8-C9-C10 -159°", "energy_above_the_lowest_ev": 0.000}
{"conformer": "2", "shape": "N7-C8-C9-C10 -159°", "energy_above_the_lowest_ev": 0.000}
{"conformer": "3", "shape": "N7-C8-C9-C10 30°", "energy_above_the_lowest_ev": 0.001}


Computed positions (Å), relaxed molecules. Atoms in the order of the SMILES, hydrogens last

# COCCC(=S)Cc1ccccc1

Angles: C1–O2–C3 111°, O2–C3–C4 109°, C3–C4–C5 111°, C4–C5–S6 121°, C4–C5–C7 116°, S6–C5–C7 123°, C5–C7–C8 110°, C7–C8–C9 120°, C7–C8–C13 121°, C9–C8–C13 119°, C8–C9–C10 121°, C9–C10–C11 120°, C10–C11–C12 120°, C11–C12–C13 120°, C8–C13–C12 121°

{"atoms": ["C", "O", "C", "C", "C", "S", "C", "C", "C", "C", "C", "C", "C", "H", "H", "H", "H", "H", "H", "H", "H", "H", "H", "H", "H", "H", "H"],
 "positions": [[-1.015, -2.03, -3.446], [-0.659, -1.267, -2.315], [-0.481, 0.093, -2.648], [-0.137, 0.862, -1.384], [-1.256, 0.77, -0.378], [-2.551, 1.746, -0.458], [-1.099, -0.287, 0.685], [0.031, 0.072, 1.623], [-0.124, 1.124, 2.526], [0.912, 1.478, 3.381], [2.121, 0.789, 3.337], [2.284, -0.258, 2.439], [1.242, -0.614, 1.586], [-0.231, -1.994, -4.207], [-1.948, -1.668, -3.885], [-1.148, -3.056, -3.117], [-1.399, 0.498, -3.086], [0.329, 0.198, -3.379], [0.022, 1.905, -1.656], [0.786, 0.463, -0.961], [-0.874, -1.229, 0.183], [-2.035, -0.384, 1.232], [-1.061, 1.664, 2.554], [0.777, 2.292, 4.08], [2.928, 1.064, 4.001], [3.218, -0.801, 2.402], [1.369, -1.433, 0.89]]}

# Nc1ccc(/C=C/C=C\C=C\Br)cc1

Angles: N1–C2–C3 121°, N1–C2–C14 121°, C3–C2–C14 119°, C2–C3–C4 120°, C3–C4–C5 122°, C4–C5–C6 119°, C4–C5–C13 117°, C6–C5–C13 124°, C5–C6–C7 127°, C6–C7–C8 122°, C7–C8–C9 127°, C8–C9–C10 125°, C9–C10–C11 122°, C10–C11–Br12 123°, C5–C13–C14 121°, C2–C14–C13 121°

C6=C7 E: C5 and C8 on opposite sides
C8=C9 Z: C7 and C10 on the same side
C10=C11 E: C9 and Br12 on opposite sides

{"atoms": ["N", "C", "C", "C", "C", "C", "C", "C", "C", "C", "C", "Br", "C", "C", "H", "H", "H", "H", "H", "H", "H", "H", "H", "H", "H", "H"],
 "positions": [[4.333, -0.184, 2.862], [3.129, 0.108, 2.225], [2.512, 1.348, 2.395], [1.344, 1.648, 1.71], [0.748, 0.735, 0.836], [-0.482, 1.108, 0.15], [-1.195, 0.354, -0.711], [-2.407, 0.836, -1.328], [-3.196, 0.158, -2.193], [-2.962, -1.191, -2.664], [-3.794, -1.793, -3.519], [-3.509, -3.541, -4.146], [1.382, -0.504, 0.67], [2.547, -0.813, 1.348], [4.491, 0.329, 3.714], [4.514, -1.166, 2.984], [2.953, 2.078, 3.062], [0.88, 2.615, 1.857], [-0.85, 2.106, 0.369], [-0.859, -0.646, -0.952], [-2.704, 1.843, -1.062], [-4.08, 0.654, -2.574], [-2.089, -1.729, -2.319], [-4.688, -1.334, -3.914], [0.96, -1.243, 0.003], [3.019, -1.775, 1.198]]}
+++

2